# Given
~~~
## Weakest bonds, calculated (isolated molecules, 298.15 K, machine-learned potential, ±0.02 eV)

| molecule | weakest bond | bond dissociation enthalpy (eV) |
| --- | --- | --- |
| C=CCCC(=O)OOC(C)=O | O-O | 1.543 |
| O=[N+]([O-])OCCc1ccccc1 | N-O | 1.802 |
| O=C(CCCl)OO[N+](=O)[O-] | N-O | 1.239 |
| COOC=CCC(C)C | O-O | 0.546 |
| O=[N+]([O-])OCCC(F)F | N-O | 1.767 |
~~~

# Exercise
Repeat everything before this word for word.

# Solution
## Weakest bonds, calculated (isolated molecules, 298.15 K, machine-learned potential, ±0.02 eV)

| molecule | weakest bond | bond dissociation enthalpy (eV) |
| --- | --- | --- |
| C=CCCC(=O)OOC(C)=O | O-O | 1.543 |
| O=[N+]([O-])OCCc1ccccc1 | N-O | 1.802 |
| O=C(CCCl)OO[N+](=O)[O-] | N-O | 1.239 |
| COOC=CCC(C)C | O-O | 0.546 |
| O=[N+]([O-])OCCC(F)F | N-O | 1.767 |

We’ve known for a long time that many of us eat more meat than is good for us and the planet, but the recent IPCC (Intergovernmental Panel on Climate Change) report has emphasised the urgency to collectively change our diet before it is too late.
At Riverford, we’ve always made vegetables the star of the dish, with a little bit of good (organic) meat as a treat; less and better is our guide. But when scientists claim this warning is the ‘final call to save the world’, it prompts the question: should we all turn vegetarian or vegan? Unfortunately, the answer isn’t straightforward.
Pigs, poultry and intensively-produced (grain fed) cows compete with the world’s poor for grain produced on fertile arable land. In turn this increases the pressure for deforestation and intensification of production on existing land.
For forage-eating ruminants (grass-fed cows, sheep, goats) the argument is much more complex for several reasons: they can graze on land that is unsuitable for growing crops for human consumption; as such it could be argued that they produce some food where there would have been none. With a growing population to feed, this is important to consider.
By eating grass and clover they are an important part of a balanced rotation, allowing fertility to be maintained without using energy-consuming fertilizers. On our land it would be very difficult to farm organically without growing forage legumes and using the manure from the livestock that eat them.
Ruminants belch and fart, releasing large quantities of methane (about 20 per cent) of the world total. As methane is 21 times more potent as a greenhouse gas than carbon dioxide, it has been argued that ruminants contribute substantially to global warming. Indeed it has been calculated that around 15 per cent of global greenhouse gas emissions are the result of farm livestock, compared to around 13 per cent for transport, so this is obviously a huge issue. It is also claimed that extensively, grass-fed animals cause higher emissions per litre of milk or kg of meat than intensive ones, though we think some of the calculations used to argue this are flawed.
The calculation is made even more complex by the fact that the cultivations (e.g. ploughing) needed to grow arable crops promote the breakdown of organic matter in the soil, releasing CO2. Under grassland, carbon is normally sequestrated, locking up CO2 from the atmosphere as soil organic matter. It could therefore be argued that maintaining grassland for animals to graze has the effect of reducing global warming.
Confused? There are no simple or authoritative answers to this question, but there seem to be a lot of reasons for eating significantly fewer animal products. If we’re going to eat meat and dairy, let it be better quality, eaten less often, in smaller quantities and with complete confidence that the animal has been treated respectfully. And above all, let the veg be the star of the show.
George Monbiot refutes the idea that it is necessary to maintain grazing animals for a healthy ecosystem. (link below). Possibly, the difference would be marginal given a major shift to a plant based diet. The great thing about changing to a plant diet, is that, apart from challenging personal tastes and a little initial thought in balancing food groups , there does not appear to be any downsides but upsides in environment, health, and the ethics of animal agriculture.